Rachel Maddow gets my nod as the Worst Media Person for 2016-2019. She deserves that title not because she’s anti-Trump deranged — so are most of the hosts and guests on MSNBC and CNN, and large numbers of reporters and opinion-makers at major newspapers.
And Maddow’s not the worst at MSNBC — Lawrence O’Donnell is hate-filled and angry, but no one takes his intellect seriously. Maddow, by contrast, managed to defraud her own viewers with pungent conspiracy fear-mongering that has led them down a dark dead-ended alleyway, while maintaining the patina of intellectualism.
We focused on Maddow’s conspiratorial antics in April 2019, shortly after the summary of the Mueller report conclusions was released by AG William Barr, Why Isn’t Rachel Maddow Treated Like Other Crazy Conspiracy Theorists?
MSNBC’s Rachel Maddow has spent over two years pushing a conspiracy theory, yet she is celebrated by many people on the left in politics and media. Why is she treated any differently than say, Alex Jones?You don’t have to be a fan of Alex Jones (and I’m not) to be disturbed by the fact that he was virtually erased from social media, banned at every level, while Rachel Maddow is free to advance all the crazy ideas she can dream up….Alex Jones is deplatformed and Maddow is celebrated as an intelligent commentator.Other than that, what is the difference between them?
But don’t take our word for it. Analysis at lefty journals have been among Maddow’s most fierce critics, because her taint rubs off on them.
Willa Paskin wrote at the left leaning Slate how seamlessly Maddow transitioned from Russia-collusion conspiracy to Barr-coverup conspiracy theories:
Rachel Maddow’s Conspiracy BrainOn Monday night, the first night that MSNBC’s Rachel Maddow Show aired after Attorney General William Barr released his four-page memo on the Mueller report, Rachel Maddow was skeptical. Like, extremely, extremely skeptical. In fact, she had 15 questions worth of skepticism about the “the Barr Report,” which she displayed in remarkably tiny font behind her head.The questions started with the basics—Had Robert Mueller expected the attorney general to jump in and make a no prosecution, no collusion announcement? Was it appropriate for the attorney general to make that kind of determination at this point in the process?—before taking sudden swerves into the conspiratorial. Robert Mueller had chosen not to make a traditional prosecutorial judgment in his report.“Well,” Maddow wondered, “why did Mueller make that determination and was it, in fact, a choice?” Was it possible that the special prosecutor had not explicitly described the president’s behavior as a crime in his report because there were plans to indict him as soon as he left office?
Ross Barkan at lefist The Guardian noted that Maddow built her viewership on Russia-collusion conspiracy theories:
With Trump has come Russia: two years of conspiracy-mongering about whether the president, a failed real estate mogul and reality TV star consumed with dubious deal-making, conspired with the Russian government to influence the outcome of the 2016 election. Robert Mueller’s determination that no evidence exists to prove Trump and Russian colluded to fix the election has exposed, once again, the venality of A-list political punditry. At the top of the heap is none other than MSNBC’s Rachel Maddow….And Maddow, MSNBC’s ratings juggernaut of the Trump era, is the embodiment of this overzealousness. The Mueller investigation was covered more on MSBNC than any other television network, and was mentioned virtually every day in 2018. No twist was too minuscule or outlandish for Maddow; every night, seemingly, brought another nail in the coffin of the soon-to-be-dead Trump presidency.There was the time Maddow theorized that Trump was “curiously well-versed” in “specific Russian talking points”, strongly implying press briefings were dictated from the Kremlin. An American missile attack on Syria, Maddow concurred, could have been orchestrated by Putin himself. During a cold snap, the Russian government could shut down our power supply. Putin could blackmail Trump into pulling troops from Russia’s border.Maddow was not only certain that Russians had rigged the election. On air, she would talk about the “continuing operation” – the idea that the Kremlin was controlling the Trump presidency itself. In more sober times, this brand of analysis would barely cut it on a far-right podcast. In the Trump era, it was ratings gold.Maddow is much smarter than this. But the siren song of ratings is too difficult for a TV personality ignore, especially when a television network is transformed from an also-ran into a top contender.
Maddow deserves a special place in the media hall of shame because she has clung to Russia-collusion, and used it to build her audience, long after other mainstream Trump-haters had moved on to other supposed Trump-defects. She just can’t give it up.
Erik Wemple at The Washington Post has a column about Maddow’s obsession, Rachel Maddow rooted for the Steele dossier to be true. Then it fell apart. After documenting how over years Maddow tried to bolster the allegations in the dossier, Wemple noted that Maddow mostly went silent when the dossier was debunked in the DOJ Inspector General (Horowitz) report:
Next comes a table of results. The text continues afterwards.
/*
## Crystal structures (computed, ±0.7 kcal/mol per atom)

Li3Pr3Te2O12
Space group Ia-3d (No. 230), 160 atoms in the conventional cell
Cell: a = 12.539 Å
Li ×24 at 0.8750 0.5000 0.7500
Pr ×24 at 0.6250 0.5000 0.7500
Te ×16 at 0.5000 0.5000 0.5000
O ×96 at 0.6074 0.7002 0.7776
Volume 246.4 Å³ per formula unit, formation energy -1196 kcal/mol
Same arrangement of atoms: Mg3Al2Si3O12, Li3La3Mo2O12, Sr3Tm2Ge3O12, Li3Tb3Te2O12

---

CNO2
Space group C2/c (No. 15), 128 atoms in the conventional cell
Cell: a = 12.901 Å, b = 8.519 Å, c = 13.414 Å, β = 99.83 °
C ×8 at 0.9084 0.8586 0.1843
C ×8 at 0.9941 0.7277 0.1911
C ×8 at 0.9185 0.8560 0.3018
C ×8 at 0.9955 0.9871 0.1915
N ×8 at 0.9918 0.5826 0.1314
N ×8 at 0.3076 0.3616 0.1142
N ×8 at 0.0177 0.1301 0.3707
N ×8 at 0.3267 0.3563 0.3535
O ×8 at 0.2423 0.2690 0.1338
O ×8 at 0.9692 0.8625 0.9407
O ×8 at 0.0794 0.2242 0.3459
O ×8 at 0.3001 0.4545 0.0446
O ×8 at 0.8265 0.7624 0.4214
O ×8 at 0.9371 0.4918 0.3371
O ×8 at 0.2601 0.4531 0.3207
O ×8 at 0.9221 0.5690 0.0590
Volume 45.4 Å³ per formula unit, formation energy 15 kcal/mol

* * *

## Crystal structure

PtN2Cl6
Space group Fm-3m (No. 225), 36 atoms in the conventional cell
Cell: a = 9.321 Å
Pt ×4 at 0.5000 0.5000 0.5000; neighbours 6 Cl at 2.29 Å
N ×8 at 0.7500 0.7500 0.2500
Cl ×24 at 0.0000 0.0000 0.2545; neighbours 1 Pt at 2.29 Å
Volume 202.5 Å³ per formula unit, formation energy 221 kcal/mol
Same arrangement of atoms: TeN2Cl6, PtCl6O2, SbN2Br6, ReN2Br6
*/
The case against Maddow is far stronger. When small bits of news arose in favor of the dossier, the franchise MSNBC host pumped air into them. At least some of her many fans surely came away from her broadcasts thinking the dossier was a serious piece of investigative research, not the flimflam, quick-twitch game of telephone outlined in the Horowitz report. She seemed to be rooting for the document.And when large bits of news arose against the dossier, Maddow found other topics more compelling.She was there for the bunkings, absent for the debunkings — a pattern of misleading and dishonest asymmetry.
Alex Jones is deplatformed, while Maddow still remains atop the MSNBC heap.
Some conspiracy fear-mongers are more equal than others.